In 1935, George Gershwin captured the feeling of summer perfectly in his song, “Summertime” from the opera Porgy and Bess:
And the livin’ is easy
'''
Calculated positions (pm), a relaxed molecule. Atoms in no particular order

{"atoms": ["H", "H", "H", "H", "C", "F", "O", "C", "H", "C", "O", "C", "C", "H", "F", "O", "O", "B", "F", "O"],
 "positions": [[132.8, -149.1, 32.2], [-170.0, -103.1, 31.0], [-91.6, -212.7, -80.5], [199.6, 83.6, 22.1], [34.5, -38.1, 190.8], [-126.1, 225.2, -240.9], [231.0, 112.8, 108.4], [36.1, -145.1, 82.3], [103.4, 88.9, 393.5], [-137.0, 105.7, -295.6], [-148.4, 6.8, -200.5], [-75.4, -123.9, -19.1], [-44.8, -10.6, -112.1], [19.7, -240.3, 132.8], [-33.9, 85.0, -375.4], [-59.8, -35.5, 268.5], [54.3, 56.4, -113.4], [152.5, 71.1, 209.5], [-247.7, 101.4, -367.0], [170.6, 121.9, 333.3]]}

Bonds of each atom but hydrogen, with their lengths:
C5: C8 152.4, O16 122.2, B18 161.9
F6: C10 131.9
O7: H4 96.4, B18 134.6
C8: H1 109.0, C5 152.4, C12 152.2, H14 109.0
C10: F6 131.9, O11 137.7, F15 132.0, F19 131.8
O11: C10 137.7, C13 137.3
C12: H2 109.0, H3 109.2, C8 152.2, C13 149.7
C13: O11 137.3, C12 149.7, O17 119.6
F15: C10 132.0
O16: C5 122.2
O17: C13 119.6
B18: C5 161.9, O7 134.6, O20 135.0
F19: C10 131.8
O20: H9 96.1, B18 135.0

Double bonds: C5=O16, C13=O17

SMILES: O=C(CCC(=O)B(O)O)OC(F)(F)F

Atoms in the order of the SMILES: O17, C13, C12, C8, C5, O16, B18, O20, O7, O11, C10, F15, F6, F19

* * *

## Computed conformers (gas phase, atoms numbered as in the SMILES, hydrogens last, ±0.4 kJ/mol)

### O/N=C/c1ccc2nc(Br)sc2c1

conformer: shape | ΔE (kJ/mol)
1: H14-O1-N2-C3 -180°; N2-C3-C4-C5 0° | 0.00
2: H14-O1-N2-C3 180°; N2-C3-C4-C5 179° | 0.34

### NC(=O)CC(=O)/N=C/C1CC1

1: H12-N1-C2-O3 7°; N1-C2-C4-C5 28°; C2-C4-C5-O6 -23°; C4-C5-N7-C8 -139°; N7-C8-C9-C10 147°; hydrogen bond N1-H···O6 1.97 Å | 0.00
2: H12-N1-C2-O3 168°; N1-C2-C4-C5 28°; C2-C4-C5-O6 -22°; C4-C5-N7-C8 -139°; N7-C8-C9-C10 -34°; hydrogen bond N1-H···O6 1.97 Å | 0.84
3: H12-N1-C2-O3 -5°; N1-C2-C4-C5 -47°; C2-C4-C5-O6 -109°; C4-C5-N7-C8 146°; N7-C8-C9-C10 30°; hydrogen bond N1-H···N7 2.11 Å | 5.23
4: H12-N1-C2-O3 4°; N1-C2-C4-C5 -162°; C2-C4-C5-O6 -115°; C4-C5-N7-C8 -118°; N7-C8-C9-C10 150° | 8.29

### NC(=O)CC(=O)/N=C\C1CC1

1: H12-N1-C2-O3 166°; N1-C2-C4-C5 38°; C2-C4-C5-O6 -33°; C4-C5-N7-C8 -111°; N7-C8-C9-C10 -149°; hydrogen bond N1-H···O6 1.99 Å | 0.00
2: H12-N1-C2-O3 7°; N1-C2-C4-C5 45°; C2-C4-C5-O6 -47°; C4-C5-N7-C8 -105°; N7-C8-C9-C10 -149°; hydrogen bond N1-H···O6 2.03 Å | 0.14
3: H12-N1-C2-O3 -171°; N1-C2-C4-C5 -23°; C2-C4-C5-O6 23°; C4-C5-N7-C8 -107°; N7-C8-C9-C10 145°; hydrogen bond N1-H···O6 1.95 Å | 1.36

* * *

## Calculated conformers (gas phase, atoms numbered as in the SMILES, hydrogens last, machine-learned potential, ±0.1 kcal/mol)

### O=C(O)/C=C(/S)C1CC1

| conformer | shape | relative energy (kcal/mol) |
| --- | --- | --- |
| 1 | O1-C2-O3-H10 0°; O1-C2-C4-C5 0°; C4-C5-S6-H12 9°; C4-C5-C7-C8 -133° | 0.00 |
| 2 | O1-C2-O3-H10 0°; O1-C2-C4-C5 -179°; C4-C5-S6-H12 13°; C4-C5-C7-C8 -128° | 1.99 |
| 3 | O1-C2-O3-H10 0°; O1-C2-C4-C5 -10°; C4-C5-S6-H12 -180°; C4-C5-C7-C8 -64° | 2.35 |
| 4 | O1-C2-O3-H10 0°; O1-C2-C4-C5 0°; C4-C5-S6-H12 1°; C4-C5-C7-C8 -37° | 3.78 |
| 5 | O1-C2-O3-H10 0°; O1-C2-C4-C5 -1°; C4-C5-S6-H12 -169°; C4-C5-C7-C8 37° | 4.58 |

### O=C(O)/C=C(\S)C1CC1

| conformer | shape | relative energy (kcal/mol) |
| --- | --- | --- |
| 1 | O1-C2-O3-H10 0°; O1-C2-C4-C5 -2°; C4-C5-S6-H12 2°; C4-C5-C7-C8 95° | 0.00 |
| 2 | O1-C2-O3-H10 0°; O1-C2-C4-C5 2°; C4-C5-S6-H12 177°; C4-C5-C7-C8 -27° | 1.27 |
| 3 | O1-C2-O3-H10 0°; O1-C2-C4-C5 -178°; C4-C5-S6-H12 176°; C4-C5-C7-C8 -27° | 3.42 |
'''
-- end --
Fish are jumpin’
And the cotton is high
Your daddy’s rich
And your mamma’s good lookin’
So hush little baby
Don’t you cry.
The music is written in the style of a folksong and is almost lazy in its execution, not unlike the pace of summer. If you have never heard the song before, here is a version sung by Ella Fitzgerald, one of the greatest jazz singers ever.
The summer months can be relaxing, but there is also significant danger in “livin’ easy.” I’m not talking about danger from swimming pools, scraped knees on climbing trees, or the perils of UV rays. One of the biggest unseen dangers of summertime is the learning loss that hits our kids each year.

The Summer Slide hurts children because of cumulative learning loss
I have discussed the summer slide in previous posts. However, what I have not mentioned in the past is the fact that the summer slide is cumulative. It is the cumulative nature of the summer slide that makes it so dangerous.
Allow me to illustrate. The typical child attends about 13 years’ worth of school, from kindergarten to twelfth grade. That means they have about 12 summers before they graduate. If they lose 2 months per summer due to summer learning loss and the summer slide is cumulative, then by the time they graduate they are actually only performing on a high school sophomore level.
Unfortunately, two pieces of evidence confirm the cumulative nature of the summer slide. The first is the poor performance of high school seniors on standardized test and the second is the average length of time it takes current students to graduate college.
First, let’s examine the most recent statistics around student test scores. Since 1992, the National Assessment of Educational Progress (NAEP) has been evaluating high school seniors in both reading and math. The evaluation consists of a standardized test that scores students within three different levels – basic, proficient, and advanced. “Basic” indicates partial mastery of the subject, “proficient” is grade-level performance, and “advanced” indicates superior work. This year’s test was distributed to 92,000 high school seniors across the United States.
Two weeks ago, the NAEP released the results of their latest assessment. The results showed that 74% of students scored below their grade-appropriate level in math. Reading was just as bad with at least 60% of high school seniors scoring below grade level. Our nation’s kids aren’t starting out behind – they’re falling behind over time. And with two months of cumulative loss each year, the summer is a major contributor.
Although the test scores are discouraging, there is other observational data that confirms the cumulative nature of the summer slide. According to a recent publication in Time Magazine, freshmen entering a four year university today will, on average, graduate in six years. Although some of this may also be due to the skyrocketing costs of education, there is also some evidence that our entering freshman are not prepared to take an appropriate course load that will enable them to graduate within four. Think how much more prepared they might be if we stopped their intellectual hemorrhaging each summer!

The increase is the number of years it takes to graduate may be correlated with the two years lost due to the summer slide. Courtesy of
As parents, the declining test scores and increasing time at college should be alarming – if for no other reason, because the research suggests we now need to budget for six years of college per child! But before rushing out to put a second mortgage on the home, consider an alternative.
The Brain Chase Summer Learning Challenge is specifically designed by educators to stop the summer slide. We believe that by doing a little bit of reading, writing, and math each day, students can counteract – and even reverse- the cumulative effects of summer learning loss. The basics of the programs are as follows:
- Cutting-Edge Curriculum Partners – Brain Chase is working with both Khan Academy and myOn to provide best-in-class online content for your children this summer. Your student will also receive weekly writing feedback from credentialed, US-based teachers. This curriculum has been carefully selected by national thought leaders in online and blended learning.
- An Engaging Global Treasure Hunt – A real golden treasure is already buried somewhere on planet Earth. It’s a gold-plated, mechanical globe with a secret compartment containing a key. The key opens a safe deposit box at a nearby bank which holds a $10,000 college scholarship fund. The first Brain Chase participant to correctly identify the location of the treasure within a two-mile radius will be flown to where X marks the spot and handed a shovel.
- Daily Motivation – In order to unlock clues to the treasure’s location, students will need to complete weekly reading, writing, math, and bonus challenges. The clues are hidden in an exclusive animated web series. If they do the work, they’ll unlock the episodes and find the clues. And participants will only be allowed one guess about the treasure’s location each day – so they’ll keep coming back for more learning.
The six-week Brain Chase Summer Learning Challenge costs $199, but compare that to paying an additional two years of tuition at a University. If you could invest $199 today to save your child from spending $40,000 in the future, would you do it?
To register for the 2014 Brain Chase Summer Learning Challenge and stem off a year of the summer slide, please contact us today.